Blogger Pages

Monday 25 June 2012

Heart of Ice

I fall down every time
And I stand up again,
Looking into Destiny's eyes
I strengthen my resolve.
But I weep inside
Hiding from the world
I'm losing myself again
Can't see where I am.

Seasons change
But my winter refuses to melt
A heart set in ice takes
More than just love to break.

Just when I see the light
The wick runs out
And I try to endure
But fail to fill the hole within.
Seeing my power seep away
I've lost that flame
That kept me glowing
Fed my faith.

But the ashes live on
A faint hope remains
That my winters will melt
And the ice will break..

Image courtesy:

Friday 22 June 2012

Of Meets and Surprises...

I never really happened to write about the Indiblogger meets, did I? Tch tch. Keeping busy has just too many drawbacks for me to even keep track of. Anyhow, here I am now, with a brief report on the Sunday that I’m not gonna forget for a long long time to come.

10th June, 2012 – The Park Hotel, Connaught Place, New Delhi
I don’t know what it is between Indiblogger and The Park. It is such a depressing little place, almost like an office building. Even the DLF commercial tower across the road looks like a real hotel in front of the Park. Anyhow, the meets are always fun, so I’m not complaining! So there were two meets scheduled within one single day – something I haven’t ever experienced before and which came as a pleasant surprise when it was first announced.

The first one by Dove was a meet only for women bloggers, and needless to say, it saw lesser number of attendees. To cut the long story short, hair care experts were invited, extensive talks were held on common hair problems, their causes and prevention and the audience’s woes were heard and addressed. A TV ad model Shivani was also called to give a short speech/lecture/talk/whatever. I still haven’t been able to figure out what it was exactly that she wanted to bring across through that half-hour long string of non-coherent short anecdotes about her single status and her mother’s giving her a piece of her mind everyday and her ugly frizzy hair etc etc. I chose to ignore after a while, concentrating more on chatting and hobnobbing with the few friends I had made out there.

Need I mention that like all the Indiblogger meets, this one too had fun stuff being handed out to random people for no rhyme or reason just to promote Dove products? Though for a change this time I was a recipient of them too. Yay! I got a Dove gift hamper just for sporting streaked hair (seriously LAME, I know :P) and a voucher for online shopping worth rupees 1000 only because I was the only person till then to have said “thank you” at the end of my introduction. See, I told you – they need no rhyme or reason to give out goodies, just pure whim! At the end of the meet each participant got to take away a customized hamper containing a shampoo and a conditioner from the Dove product line that suits their hair the best. Oh, and a white Dove-Indiblogger t-shirt too. Thereafter we had a scrumptious lunch where I actually overate. I couldn’t help myself, it was just so good!!

There was a one-hour break before the Spice Mobiles meet. And we obviously utilized it in maaroing a round of apna CP (in the scorching sun) followed by an all-girls photo session in the hotel lobby ('coz as they say - girls will be girls!) Before the meet started we had this awesome conversation with one of the popular veteran bloggers on the Indian blogsphere – Mr. Arvind Passey – a lovely man with an amazing sense of humor and also the brand ambassador for Samsung. Cool eh? But the real fun began when the meet began and the host for the evening appeared. Guess who?? Rajiv Makhni, our very own NDTV Gadget Guru-cum-hottie-cum-house of talent! Okay I am totally drooling now. But the man really is a hell lot of fun. He cracked jokes, made sarcastic comments on anything and everything without anyone at all minding and had us all in splits throughout the meet and on the edge of our chairs by the end of the evening.

He gave out pen drives and Spice mobiles to participants, sometimes on whim and sometimes on their actually achieving certain feats. But the real surprise of the evening for ME came when I actually won a phone myself. Oh yes, I DID. And not even for nothing. The guy had announced that he would hand out phones to five people who introduced themselves in the best way, or those who could reproduce at the meet something that they blog about (muffins or cookies for instance). So I went out there in full josh, introduced myself, and offered to sing. Oh yeah, you all know I write about music too. Now the audience was suddenly excited and Rajiv taken aback for a second. But then he declared that if I satisfy the audience with my song, the phone is all mine. And so I sang a few lines from the one song that came to my mind at the moment – Celine Dion’s That’s The Way It Is. Here I stopped singing and there the place resounded with applause (or at least that’s what I like to believe). And I won myself a Spice Flo mobile! :D

Well, that was the crescendo of the meet for me at least. Rest everything I cannot seem to recall even half as clearly. There was this debate on something like how safe is our private information today, given the superb hacking technology available and no dearth of identity thieves all around us on the internet. It was interesting and boring in turns, nothing really worth being reproduced here. Another highlight of the evening was an AMAZING magic/mind-reading show put up by a budding mind reader (or magician?) Karan Singh that completely had each one of us gaping in astonishment. It was great! Then there was this speech by some boring tech guy from Spice, and that was when we decided it was time for our much needed pilgrimage to the ladies room. :P Following that was another delicious meal that was supposed to be tea but got converted into dinner, God knows how. The evening ended with a nerve wrecking quiz conducted by the oh-so-adorable Rajiv and lots and lots of phones being given out. I was really amazed to see such good general knowledge in people of stuff that I hardly had any idea about. It seriously made me feel ashamed of myself. :/

Anyhow the day was a super tiring but fulfilling one for me. Back home everyone kept gushing about all the goodies I seemed to have hoarded in a single day. I got at least five people laying claim on that phone I had won. What made them think I would actually part with something I had just bagged with such elan? Bleh.

The day ended with a tired me going off to sleep with a smile on my face (and a whole lot of hair care products on the shelf). The best part of the day was that I made some fabulous new friends in the blogging world and met some of those I had only met online yet never seen before. It was enriching, exciting and needless to say, a memorable experience. Look forward to many more such meets and treats!

A whole lot of pictures there on my FB page: here!

Wednesday 20 June 2012

Jump, JUMP!

This post was gonna be about something else. Something totally different, trust me. But then I started listening to this particular song on loop and it is stuck in my head just so bad that I have to share it with you all before I can proceed further to more important stuff in the following posts.

Jump jump.. Kriss Kross will make ya.. Jump, JUMP!

Does it strike a chord somewhere? Oh yeah it is the 1990s superhit song Jump, by the American rapper duo Kriss Kross comprising of those two kids with similar names that were sort of reversible. The duo's trademark was the fact that they wore their over sized clothes backwards (Beat that Eminem!)

This song is just so addictive, I've literally been listening to it on continuous loop for like ever now. Okay, maybe just about half an hour. But it makes me wanna go all hip-hop and start dancing on the bed. THAT good. Check it out.

Doesn't it make you wanna jump too? And the fact that it's just two little boys singing it makes it so much more fun! Though everyone certainly might not like it. I'm just weird sometimes in my choice of songs. But it's a complete party song. The Mac Dad will make ya, Jump JUMP! :D

(Download the mp3 here if you like it)

Know of any more such songs that make you wanna jump? Let me know!

Friday 15 June 2012

The Best Summer Vacation Ever

Summer holidays for me were never ever the same! This year is seeing a total upheaval of my idea of an ideal summer vacation. So what's the big difference? TRAVEL it is! Not beyond the four walls of the city, oh no; how I wish I could though. But this time round, I am spending my holidays traveling around town, visiting all those places I'd never seen, learning the historical nuances and different facets of the city that I call home - the place where my heart lies.

Delhi is a melting pot of cultures and traditions from across the world. It is a place where a mosque, a temple and a gurudwara can stand together in complete harmony and attract visitors of all castes and religious beliefs. If we have typical South Indian food joints and Punjabi dhabas around every other nukkad, we also have restaurants in the city serving British breakfast and authentic Chinese and Thai food. If there is the Sacred Heart Cathedral, there is also the Jama Masjid here.

There are said to have been seven cities of Delhi, established by different dynasties and rulers in different eras to suit their own whims and fancies. Invaders came, conquered, built shrines, gardens and institutions, and were then overthrown only to pave way for newer rulers, giving us a rich architectural heritage in the process. Travelers and backpackers from across the world as well as India throng Delhi throughout the year to discover the history of the ruins of monuments from the Mughal era, and to witness the traditional celebrations and religious rituals held in the many different places of worship to be found here. Delhi is indeed a traveler's true delight.

Now my love for my city hasn't been any secret from anyone. My family knows that if given the slightest chance, I'll take off with a backpack and return home God-knows-when with a ghastly tan and more to share than I can even mouth. My closest friends know my obsession with history and historical places. So much so that I was smuggled out to Safdarjung Tomb on my last birthday, only to have me cut my birthday cake there. So I kinda celebrated my BIRTHDAY at someone's BURIAL PLACE. And I didn't mind in the least. Seriously.

Given all I've said above or have ever given out about my true passions, getting to discover Delhi - in a new light, from a completely new angle - is heaven on earth for me. I've started my pursuits already, and plan to write about my travels. Now I should admit here that I don't know the first thing about writing a good travelogue. I am not a very organized traveler, nor a very smart one at that. I end up getting lost sometimes, covering several kilometers on foot in the scorching Delhi heat and falling sick once I'm back home. I plan very less, rely on my unreliable mobile internet connection for necessary info, don't even use GPS like a smartphone user normally would. I don't apply sunscreen, fumble with my umbrella on the crowded streets and end up all messy and confused in the middle of nowhere sometimes. But the only thing that matters amidst all of this craziness is that I love every minute of it. I would give up any amount of luxury and comfort of the air conditioned indoors just to be able to immerse myself in the history of a place or the magical ambiance that it radiates. And that's about it.

Yeah yeah, I get it. Enough about my perpetual love affair with craziness. I shall just conclude now, with a promise to come up with some fun (or boring!) travelogues in the coming weeks, covering monuments, temples, gurudwaras, mosques, food joints - basically any place that I end up at in the course of the best summer vacation ever. So I'll be seeing you around! :D

Saturday 9 June 2012


Excitement (noun)
1. A feeling of great enthusiasm and eagerness.
2. Something that arouses such a feeling; an exciting incident.

Yes, I am back again! And hell yeah, I AM EXCITED!
Though for now I am really short on time, so will just have to do with sharing with y'all little snippets of all the things that are making me excited. Here we go!

1. Tangy dreams coming true
My start-up Kalakhatta just got legally registered as a company. So now we aren't just Kalakhatta, we're Kalakhatta Networks Pvt. Ltd. Sounds like music to my ears, what do you think?
NOTE: The website's still under repair and upheaval. Do NOT judge by the look of it. We aim higher than we portray. ;)

-- a data listing --
~~~
# Relaxed crystal structures (computed, machine-learned potential, ±0.03 eV per atom)

Sr9Zn3Cu2O14
Space group Cm (No. 8), 56 atoms in the conventional cell
Cell: a = 22.295 Å, b = 3.602 Å, c = 11.223 Å, β = 98.12 °
Sr ×2 at 0.8068 0.5000 0.4295; neighbours 6 O at 2.41–2.70 Å
Sr ×2 at 0.8265 0.5000 0.0787; neighbours 8 O at 2.56–3.03 Å
Sr ×2 at 0.8151 0.5000 0.7854; neighbours 6 O at 2.44–2.74 Å
Sr ×2 at 0.6915 0.0000 0.2130; neighbours 6 O at 2.36–2.78 Å
Sr ×2 at 0.9801 0.5000 0.1682; neighbours 7 O at 2.40–2.97 Å
Sr ×2 at 0.9966 0.5000 0.5059; neighbours 6 O at 2.36–2.64 Å
Sr ×2 at 0.6975 0.0000 0.5785; neighbours 6 O at 2.45–2.69 Å
Sr ×2 at 0.5096 0.0000 0.8130; neighbours 7 O at 2.47–3.32 Å
Sr ×2 at 0.6874 0.0000 0.8979; neighbours 8 O at 2.36–3.39 Å
Zn ×2 at 0.6096 0.5000 0.7012; neighbours 4 O at 1.95–2.02 Å
Zn ×2 at 0.6013 0.5000 0.0380; neighbours 4 O at 1.96–2.03 Å
Zn ×2 at 0.8873 0.0000 0.2991; neighbours 4 O at 1.91–2.00 Å
Cu ×2 at 0.8927 0.0000 0.6264; neighbours 2 O at 1.80–1.83 Å
Cu ×2 at 0.6046 0.5000 0.3744; neighbours 2 O at 1.72–1.77 Å
O ×2 at 0.7966 0.0000 0.2797; neighbours 1 Zn at 2.00 Å, 5 Sr at 2.36–3.03 Å
O ×2 at 0.6932 0.5000 0.0666; neighbours 1 Zn at 2.03 Å, 5 Sr at 2.44–2.96 Å
O ×2 at 0.5266 0.5000 0.3525; neighbours 1 Cu at 1.72 Å, 4 Sr at 2.64–2.83 Å
O ×2 at 0.9086 0.0000 0.1406; neighbours 1 Zn at 1.91 Å, 4 Sr at 2.40–2.59 Å
O ×2 at 0.6846 0.5000 0.3988; neighbours 1 Cu at 1.77 Å, 5 Sr at 2.69–2.78 Å
O ×2 at 0.9063 0.5000 0.3685; neighbours 2 Zn at 1.98 Å, 3 Sr at 2.36–2.97 Å
O ×2 at 0.7944 0.0000 0.9210; neighbours 5 Sr at 2.36–2.56 Å
O ×2 at 0.7010 0.5000 0.7269; neighbours 1 Zn at 2.02 Å, 5 Sr at 2.45–2.68 Å
O ×2 at 0.5794 0.0000 0.0949; neighbours 2 Zn at 1.99 Å, 3 Sr at 2.47–3.32 Å
O ×2 at 0.8096 0.0000 0.6001; neighbours 1 Cu at 1.83 Å, 5 Sr at 2.48–2.74 Å
O ×2 at 0.9742 0.0000 0.6542; neighbours 1 Cu at 1.80 Å, 4 Sr at 2.55–2.58 Å
O ×2 at 0.9208 0.5000 0.9322; neighbours 4 Sr at 2.54–2.85 Å
O ×2 at 0.5852 0.5000 0.8618; neighbours 2 Zn at 1.95 Å, 4 Sr at 2.47–2.89 Å
O ×2 at 0.5938 0.0000 0.6326; neighbours 2 Zn at 1.97 Å, 4 Sr at 2.42–3.39 Å
Volume 446.2 Å³ per formula unit, formation energy -65.99 eV per formula unit

CuTa2O6
Space group Pmmm (No. 47), 72 atoms in the conventional cell
Cell: a = 7.480 Å, b = 7.508 Å, c = 14.995 Å
Ta ×8 at 0.7506 0.7560 0.3746; neighbours 6 O at 1.92–2.03 Å
Ta ×8 at 0.7557 0.7489 0.8760; neighbours 6 O at 1.92–2.03 Å
Cu ×1 at 0.5000 0.5000 0.5000; neighbours 4 O at 1.97 Å
Cu ×2 at 0.0000 0.5000 0.2528; neighbours 4 O at 1.95–1.98 Å
Cu ×1 at 0.0000 0.5000 0.5000; neighbours 4 O at 1.97 Å
Cu ×1 at 0.5000 0.5000 0.0000; neighbours 4 O at 1.97 Å
Cu ×2 at 0.5000 0.0000 0.2480; neighbours 4 O at 1.96 Å
Cu ×1 at 0.5000 0.0000 0.0000; neighbours 4 O at 1.97 Å
O ×4 at 0.1941 0.5000 0.3397; neighbours 1 Cu at 1.95 Å, 2 Ta at 2.03 Å
O ×4 at 0.1905 0.5000 0.8394; neighbours 1 Cu at 1.98 Å, 2 Ta at 1.99 Å
O ×4 at 0.5000 0.6816 0.5945; neighbours 1 Cu at 1.97 Å, 2 Ta at 2.01 Å
O ×4 at 0.5000 0.6795 0.0960; neighbours 1 Cu at 1.97 Å, 2 Ta at 2.03 Å
O ×4 at 0.1869 0.6841 0.5000; neighbours 1 Cu at 1.97 Å, 2 Ta at 2.01 Å
O ×4 at 0.2003 0.7026 0.0000; neighbours 2 Ta at 1.92 Å
O ×8 at 0.3197 0.8102 0.2494; neighbours 1 Cu at 1.96 Å, 2 Ta at 1.99–2.02 Å
O ×4 at 0.0000 0.7969 0.3511; neighbours 2 Ta at 1.92 Å
O ×4 at 0.0000 0.8079 0.8516; neighbours 2 Ta at 1.92 Å
O ×4 at 0.2965 0.0000 0.4036; neighbours 2 Ta at 1.92 Å
~~~
The piece goes on here.

2. It's rainin' MEETS!
Okay so I remember telling you all about how much fun last year's HP Originals Indiblogger meet in the city was. But tomorrow, it's gonna be a double whammy, with two Indiblogger meets in a single day! I'm all excited and chirpy. So the first meet is an all-women meet organized by Dove. (These Dove people are seriously on an intensive publicity campaign these days. They're everywhere your eyes can see! *phew*)
And the other one in the evening by Spice Mobiles isn't just confined to women, so it'll thankfully provide us with some contact with the real civilization, not just an Utopian one. A complete report on both the events is in the pipeline after tomorrow!

3. Holiday season!!!
This one should've come first, methinks. Nevertheless, it's holiday time again! That one time in the entire year when studies, assignments, files or grossly-dressed-up-and-always-smirking teachers can not bog you down. The time when you can let your spirit soar, to achieve those heights of self contentment that you've always dreamed of. *starry eyes*
Or maybe that is taking things too far. 'coz I still have a summer training to attend and a project to write and a thousand and one higher-studies-and-job-entrance exams to prepare for. So it isn't exactly such a rosy picture as I painted. But it's vacation time nevertheless,hence I get to choose when to do, what to do, and TO DO OR NOT TO DO. That's more than fine, methinks. :D

4. Freelance freelance
Yeah, like the game ghar ghar we used to play while we were kids, I've started playing freelance freelance after all. Just happened to bag an opportunity to write for this amazing tourism website that's gonna come up online in some time. I am doing reviews of places around Delhi worth visiting, for their Delhi portal. That includes traveling a lot and that too, to historical places, museums and other places of my interest. What better subject could I ever get to write about! I am thoroughly enjoying the work and the very fact that I'm being *paid* to do what I'd have otherwise done for free, for my sheer love of both travel and writing, makes it awesome. More on it as we go. :)

That's all from my side for now. But now that the evil monster called EXAM SEASON is dead (if only temporarily), I'll see you people around more often. Cheers to that. :)